Friday, October 3, 2008

____________
Electron affinities of radicals (computed, gas phase, 298.15 K, machine-learned potential, ±1.8 kJ/mol):

radical,anion,electron affinity (kJ/mol)
[C]#CCCCCF,[C-]#CCCCCF,294.2
____________

example of why i hate most surveys

What follows is a data listing that someone left in the article.
+++
**Conformers (calculated, gas phase, atoms numbered as in the SMILES, hydrogens last, from a machine-learned potential, ±0.4 kJ/mol)**

**C=CC/C=C/C=C\C=C\OC(C)=O**

conformer,shape,ΔE (kJ/mol)
1,C1-C2-C3-C4 116°; C2-C3-C4-C5 117°; C4-C5-C6-C7 180°; C6-C7-C8-C9 180°; C8-C9-O10-C11 180°,0.00
2,C1-C2-C3-C4 -117°; C2-C3-C4-C5 11°; C4-C5-C6-C7 179°; C6-C7-C8-C9 -180°; C8-C9-O10-C11 -180°,0.47
3,C1-C2-C3-C4 -121°; C2-C3-C4-C5 119°; C4-C5-C6-C7 179°; C6-C7-C8-C9 -180°; C8-C9-O10-C11 -180°,2.13
4,C1-C2-C3-C4 -116°; C2-C3-C4-C5 -116°; C4-C5-C6-C7 -42°; C6-C7-C8-C9 176°; C8-C9-O10-C11 180°,12.34
5,C1-C2-C3-C4 -116°; C2-C3-C4-C5 -117°; C4-C5-C6-C7 180°; C6-C7-C8-C9 -180°; C8-C9-O10-C11 -2°,12.82

**C=CC/C=C/C=C/C=C\Oc1ccccc1**

conformer,shape,ΔE (kJ/mol)
1,C1-C2-C3-C4 -116°; C2-C3-C4-C5 -115°; C4-C5-C6-C7 -179°; C6-C7-C8-C9 -178°; C8-C9-O10-C11 -152°,0.00
2,C1-C2-C3-C4 10°; C2-C3-C4-C5 -115°; C4-C5-C6-C7 -179°; C6-C7-C8-C9 179°; C8-C9-O10-C11 151°,0.64
3,C1-C2-C3-C4 -9°; C2-C3-C4-C5 115°; C4-C5-C6-C7 179°; C6-C7-C8-C9 177°; C8-C9-O10-C11 155°,0.70
4,C1-C2-C3-C4 -117°; C2-C3-C4-C5 13°; C4-C5-C6-C7 -179°; C6-C7-C8-C9 -178°; C8-C9-O10-C11 -152°,1.10
5,C1-C2-C3-C4 116°; C2-C3-C4-C5 -12°; C4-C5-C6-C7 180°; C6-C7-C8-C9 -179°; C8-C9-O10-C11 -151°,1.12

**C=CC/C=C/C=C\C=C\Oc1ccccc1**

conformer,shape,ΔE (kJ/mol)
1,C1-C2-C3-C4 118°; C2-C3-C4-C5 116°; C4-C5-C6-C7 179°; C6-C7-C8-C9 -179°; C8-C9-O10-C11 155°,0.00
2,C1-C2-C3-C4 117°; C2-C3-C4-C5 -12°; C4-C5-C6-C7 -179°; C6-C7-C8-C9 179°; C8-C9-O10-C11 -153°,0.61
3,C1-C2-C3-C4 10°; C2-C3-C4-C5 -114°; C4-C5-C6-C7 -178°; C6-C7-C8-C9 179°; C8-C9-O10-C11 -153°,0.71
4,C1-C2-C3-C4 117°; C2-C3-C4-C5 119°; C4-C5-C6-C7 -178°; C6-C7-C8-C9 179°; C8-C9-O10-C11 1°,1.63
5,C1-C2-C3-C4 -118°; C2-C3-C4-C5 -114°; C4-C5-C6-C7 -179°; C6-C7-C8-C9 178°; C8-C9-O10-C11 2°,1.75

**C=CC/C=C/C=C/C=C\[N+](=O)[O-]**

conformer,shape,ΔE (kJ/mol)
1,C1-C2-C3-C4 -117°; C2-C3-C4-C5 -118°; C4-C5-C6-C7 180°; C6-C7-C8-C9 -179°; C8-C9-N10-O11 -3°,0.00
2,C1-C2-C3-C4 -116°; C2-C3-C4-C5 10°; C4-C5-C6-C7 -179°; C6-C7-C8-C9 180°; C8-C9-N10-O11 0°,0.51
3,C1-C2-C3-C4 10°; C2-C3-C4-C5 -118°; C4-C5-C6-C7 -179°; C6-C7-C8-C9 -179°; C8-C9-N10-O11 -3°,0.74
4,C1-C2-C3-C4 -119°; C2-C3-C4-C5 120°; C4-C5-C6-C7 179°; C6-C7-C8-C9 178°; C8-C9-N10-O11 -176°,1.97
5,C1-C2-C3-C4 116°; C2-C3-C4-C5 116°; C4-C5-C6-C7 -24°; C6-C7-C8-C9 -178°; C8-C9-N10-O11 179°,13.07

**C=CC/C=C/C=C\C=C/c1ccc([N+](=O)[O-])cc1**

conformer,shape,ΔE (kJ/mol)
1,C1-C2-C3-C4 -117°; C2-C3-C4-C5 -119°; C4-C5-C6-C7 178°; C6-C7-C8-C9 174°; C8-C9-C10-C11 -39°,0.00
2,C1-C2-C3-C4 -117°; C2-C3-C4-C5 12°; C4-C5-C6-C7 -178°; C6-C7-C8-C9 -173°; C8-C9-C10-C11 38°,0.05
3,C1-C2-C3-C4 10°; C2-C3-C4-C5 -114°; C4-C5-C6-C7 -178°; C6-C7-C8-C9 -174°; C8-C9-C10-C11 39°,0.59
4,C1-C2-C3-C4 121°; C2-C3-C4-C5 -120°; C4-C5-C6-C7 -179°; C6-C7-C8-C9 -174°; C8-C9-C10-C11 41°,2.03
5,C1-C2-C3-C4 7°; C2-C3-C4-C5 -118°; C4-C5-C6-C7 -170°; C6-C7-C8-C9 47°; C8-C9-C10-C11 -139°,2.89

**C=CC/C=C/C=C/C=C/c1ccccc1**

conformer,shape,ΔE (kJ/mol)
1,C1-C2-C3-C4 10°; C2-C3-C4-C5 -116°; C4-C5-C6-C7 -180°; C6-C7-C8-C9 179°; C8-C9-C10-C11 -5°,0.00
2,C1-C2-C3-C4 9°; C2-C3-C4-C5 -114°; C4-C5-C6-C7 -178°; C6-C7-C8-C9 -179°; C8-C9-C10-C11 -175°,0.06
3,C1-C2-C3-C4 118°; C2-C3-C4-C5 -12°; C4-C5-C6-C7 -180°; C6-C7-C8-C9 -180°; C8-C9-C10-C11 -176°,0.33
4,C1-C2-C3-C4 -119°; C2-C3-C4-C5 117°; C4-C5-C6-C7 180°; C6-C7-C8-C9 179°; C8-C9-C10-C11 -2°,1.56
5,C1-C2-C3-C4 121°; C2-C3-C4-C5 -120°; C4-C5-C6-C7 180°; C6-C7-C8-C9 179°; C8-C9-C10-C11 172°,1.62
+++
Back to the article.

If your lover betrayed you with someone of their own sex, what would your reaction be?
"I totally knew it."

What would you do with a billion dollars?
Two chicks at the same time. Er, wait.

Will you fall in love with your best friend?
My best friend is a girl, so no. But, I am a firm believer that men and women can have platonic relationships, even if When Harry Met Sally insists otherwise.

Which is more exciting while already in a relationship: coveting someone else or being coveted by someone?
It's always exciting to get compliments.

How long do you intend to wait for someone you love?
5 minutes.

If the person you secretly like is gay, what will you do?
Gay boyfriend, gay boyfriend, I don't really mind that you are queer. Gay boyfriend, gay boyfriend, I never feel lonely when you are near.

If you could root for one useless cause, what would it be?
For Delta Gamma to adopt a fraternity animal, and for that animal to be the pomeranian.

What takes you down the fastest?

Where do you see yourself in 10 years time?
Interesting question. Hopefully I'm on my way to becoming the next Martha Stewart by then.

What’s your fear?
Falling down stairs.

If you fall in love with two people simultaneously who will you pick?
Dave Matthews.

Would you give all in a relationship?
Define "all".

Do you prefer being single or in a relationship?
There's pros and cons to both. But if I'm in love with someone, I'd prefer to be in a relationship. As Chris Rock says, "married and bored, single and lonely".

an exercise in vanity

I've always really like those blogs of people who take one picture of themselves every day and show their progression through the seasons and temperatures and fashion styles.

I'm thinking about doing that here on Strawberry Says, but I want your opinion. Should I go the traditional mug-shot route of most personal photographers, or should I have a picture of China not me? Or is this idea too stupid to even do at all? Vote until next week!

captain obvious to the rescue!

I do appreciate my friends and family back home being concerned for my safety here in China. I do. Really.


Well, this New York Times article has sparked a noticeable flux in my inbox and Facebook wall posts. Apparently the Chinese government monitors Skype conversations for politically sensitive words.

Is this really news to anyone?

Wouldn't this kind of be like some "investigators" in the United States writing an expose on airlines using racial profiling during security searches. Isn't that just common knowledge? I wouldn't call this Skype article anything mindblowing, except in the sense that it is mindblowingly obvious.

And anyway, I hate politics so I'm not at risk for any hardcore Chinese snooping.

Thursday, October 2, 2008

whisk me away

There's a chocolate cafe here in Shanghai called Whisk. I've never been there, but some friends brought me and Romy some chocolate chip cookies from there a few weeks ago and they were seriously the best chocolate chip cookies I've ever had. Even better than my grammy's chocolate chip cookies (though I will deny ever saying this if anyone ever tells her).

Today was just one of those days. Y'know, those days when you just need a damn chocolate chip cookie.

So I decided to take a little solo adventure through Shanghai in search of Whisk and it's to die for pastries.

I should have written down the address, or maybe even looked it up. But instead, I relied on my memory of a vague conversation Romy had with a mutual friend discussing where it was. How difficult could it be to find? I thought to myself as I exited the subway in the middle of nowhere.

After several texts to my friends who had been there before and a frantic call to Romy, I still had no clue where I was or where Whisk could be so I decided just to walk around and look for it. For an hour.

Long story short, I couldn't find it. Actually, that's the entire story. So I guess it's not really as long as it is stupid.

When Steven Speilberg's film ET came out in 1982 my father was living in Alaska working on the pipeline in Prudhoe Bay while my mother stayed back in California. He really wanted to see the movie and asked my mom to wait for him to visit until she saw it so they could see it together for the first time. I guess my mom didn't think he really cared that much, so she saw it with some friends anyway and when he found out he told her he would never see ET ever. He was that mad about it.

The movie was re-released in 2002 to celebrate its 20th anniversary, and having been told this story by my mother I asked my dad if he would go see it with me (he was unaware that I knew his history with the movie). I'll never see that movie, he curtly replied. And he hasn't.

In much the same way, I'll never go to Whisk. My friends absolutely love it and I know they will try to get me to go some time in the next year that I'm going to be here, but nope, it's not going to happen. I tried too hard to find it and was left hungry, empty handed, and with 15RMB less in my wallet from the cost of transportation.

And to think, I was actually going to risk my health and buy a carton of milk to go with the friggin' cookies.

Wednesday, October 1, 2008

forget beating around the bush

I should create some sort of running list of "Things I Was Told About China Before Moving Here That Are Not True". Included on this list would be: 1. you can find anything in China (you cannot find berries of any kind, sunscreen without bleach, halloween costumes, sliced lunch meat, authentic anything, or tampons) 2. practically everyone knows English (negative on that one) and 3. the Chinese are a very indirect people (a vendor grabbing me by the arm and saying "lady, that's crazy price!" seems pretty direct to me).

My favorite thing so far that has proved all those advice-givers wrong are the beggars on the street. I understand that if someone is a beggar, they probably aren't following the same set of social rules that other Chinese follow, but I have still been pretty surprised by the directness of people on the street. Yesterday in front of Carrefour a beggar woman approached me and Romy and demanded, "Give me money." We didn't, but I sorta admired her for getting straight to the point.

puppies can be surprisingly not cute

Today is National Day in China. The PRC was founded on October 1st in 1949, so every year the Chinese people get a whole week off (at least us teachers do) to celebrate the glory that is Communism.

Celebrations for me usually include eating cake and spending money. Cake is hard to find here (good cake, at least), so I just settled for spending money and went shopping in the fabric district. I bought a few scarves and ordered some custom-tailored clothes and then headed over to Ikea to look around and relax.

Well, turns out it's impossible to relax when everyone else in Shanghai also decides to go to Ikea at the same time. I'm not sure if it was the feeling of being crammed in a relatively small space with a ton of people or something I ate earlier in the day, but my stomach started killing me so I made a bee-line for the metro to head back to my apartment.

As I was hurrying across the street, trying to navigate the sea of bikes, cars, and people, an old Chinese man threw a box right in front of me. The top popped off from the force of the fall and revealed two dozen small puppies crawling on top of each other.

Normally, there isn't anything I'd rather have thrown in front of me than a little puppy. In this case, though, the sight was absolutely horrifying. Even assuming that the old man was selling them as pets, it was so sad to see a bunch of puppies stuffed together in a tiny box. Who knows how long they had been like that or were going to have to stay in the box together.

I guess I shouldn't expect much in terms of animal rights from a country that doesn't even believe in human rights.

Sunday, September 28, 2008

life lesson #2

If someone asks you, "Not to put you on the spot or anything, but what did you think of my art?" they are both putting you on the spot and expect your answer to include one of the following words: "impressive", "life-changing", "amazing", or "awe-inspiring."

The people that ask this question, however, never produce art of that caliber.

working my magic

My La Lohan peace sign flashin' tactics worked! I totally won over the ladies at the Korean market with my Celeb-like "I don't need your bullshit...but make sure you check out my gorgeous hair as I walk away in a huff" attitude the other night.

Last night Romy and I made the short trip (1/2 a block) to the Korean market to buy some beverages. Sure, they might have burned me with the phone card thing, but I'm not a girl to hold grudges and we also really wanted to drink, so we went there.

Well, talk about celebrity treatment! We were there with our friend Fox, who is also American and teaches at the same high school as we do, and the three of us bought 2 drinks each. Before we took our drinks from the counter, though, the women insisted on giving me and Romy some Sunchips for free!

(a table of results from elsewhere)
<<<
Calculated proton affinities (isolated molecules, 298.15 K, ±0.5 kcal/mol)

CS(=O)(=O)C=CC=CC1CC1

ion formed: atom | proton affinity (kcal/mol)
- CS(=O)(=[OH+])C=CC=CC1CC1: O | 204.3

CSC=CC=CC(=O)O

- CSC=CC=CC(O)=[OH+]: O | 209.0
- C[SH+]C=CC=CC(=O)O: S | 195.4

CSC=CC=CC=O

- CSC=CC=CC=[OH+]: O | 216.7
- C[SH+]C=CC=CC=O: S | 192.9
>>>

Fox didn't get anything. Boo hoo.

Free chips? I mean, come on, how legit is that? They tasted more like Top Ramen than Sunchips, but I am all about getting free stuff even if it's not 100% delicious. After they opened our bottles for us, they also gave Romy their bottle opener that has the Korean market logo on it and stuff. They're going to be our new BFFs, just wait.